Michelle Obama's Class | The New Republic

Michelle Obama's Class

David Kusnet was chief speechwriter for former President Bill Clinton from 1992 through 1994. He is the author of Love the Work, Hate the Job: Why America’s Best Workers Are Unhappier than Ever.

Peggy Noonan once wrote that Ronald Reagan had the mannerisms of a “happy working-class guy from his generation.” On the first night of the Democratic Convention, Michelle Obama presented herself and her husband as happy people from working class families from their generation--the youngest baby boomers who came of age long after the turmoil of the 1960s.

By the time the convention is over, the speakers will have used the phrase “middle class” much more than “working class.” But, last night, Michelle Obama used the phrase “working class” at least once, when she said Barack Obama “was raised by grandparents who were working class folks just like my parents, and by a single mother who struggled to pay the bills just like we did.” Earlier, she’d described her father as “a blue-collar city worker” and mentioned that her mother had stayed at home to raise her and her brother, Craig Robinson, now the men’s basketball coach at Oregon State.

Michelle Obama’s emphasis on her blue-collar roots served several purposes. It inoculates her and her husband against the Republican attacks that they’re out-of-touch elitists, in addition to Barack being a secret Muslim, Michelle being “bitter,” and both being anti-American radicals. By revealing her roots in the black working class--and rooting Barack Obama implicitly in the white working class--she refutes right-wing populist attacks that the Obamas look down on working Americans.

Recalling their working-class roots does more than play defense--as Coach Robinson might say, they’re playing offense, too. Obama’s populist appeal is strengthened by the fact that he was raised by a single mother as well as by middle American grandparents, that he studied hard and worked harder for everything he has, that he turned down lucrative jobs on Wall Street to organize jobless steelworkers, and that he married a woman from a working class family.

But, like all authentic populisms, the Obama’s appeals rest on pride, not pity. The stories Michelle Obama told--of her dad taking an hour to get dressed because he suffered from MS, of steelworkers struggling to find new jobs, and of day shift workers kissing their kids goodbye before they went to work the nightshift, too--describe people finding dignity and even joy in difficult circumstances. Implicitly, she dispelled not only the slur that she herself is bitter, but also the memory of her husband’s controversial remarks that some working class Americans are bitter.

Ironically, the last presidential nominee who had to remind the voters that he was raised by a single mom and working class grandparents was Bill Clinton in 1992. Even after he clinched the nomination, surveys showed that many voters assumed he was one more upper middle class ‘60s radical turned careerist. At the 1992 convention, this view was dispelled by the video, “The Man from Hope.” Sixteen years later, Michelle Obama reminded Americans that she and her husband grew up with pride and hope and their share of joy. No doubt, Joe Biden will make similar points about his upbringing. They understand--as Noonan and Reagan did--that working Americans won’t vote for the party of pity. 

--David Kusnet

(Photo: Getty Images)

[Request]
Copy the lines below from the one with "C11-C12-C13-N14 -73°;" on.

[Material]
<<<
Tautomers (calculated, gas phase, 298.15 K, ±2 kJ/mol)

{"tautomer_a": "C=C(O)OC(C)CCBr", "tautomer_b": "CC(=O)OC(C)CCBr", "delta_h_a_to_b_kj_per_mol": -110.5, "delta_g_a_to_b_kj_per_mol": -112.8}
{"tautomer_a": "C=CC(=CO)OC(C)=N", "tautomer_b": "C=CC(C=O)OC(C)=N", "delta_h_a_to_b_kj_per_mol": -5.8, "delta_g_a_to_b_kj_per_mol": -9.1}
{"tautomer_a": "OC(O)=C(Br)Cc1ccc(F)cc1", "tautomer_b": "O=C(O)C(Br)Cc1ccc(F)cc1", "delta_h_a_to_b_kj_per_mol": -92.8, "delta_g_a_to_b_kj_per_mol": -92.1}
{"tautomer_a": "COC(O)=COC(S)=CC(F)(F)F", "tautomer_b": "COC(=O)COC(=S)CC(F)(F)F", "delta_h_a_to_b_kj_per_mol": -170.9, "delta_g_a_to_b_kj_per_mol": -168.5}
{"tautomer_a": "COC(O)=COC(=S)CC(F)(F)F", "tautomer_b": "COC(=O)COC(=S)CC(F)(F)F", "delta_h_a_to_b_kj_per_mol": -112.6, "delta_g_a_to_b_kj_per_mol": -110.5}
{"tautomer_a": "COC(=O)COC(S)=CC(F)(F)F", "tautomer_b": "COC(=O)COC(=S)CC(F)(F)F", "delta_h_a_to_b_kj_per_mol": -63.7, "delta_g_a_to_b_kj_per_mol": -62.2}


Conformers, calculated (isolated molecules, atoms numbered as in the SMILES, hydrogens last, ±0.4 kJ/mol)

**CC[C@]12OC[C@](O)(C(=O)O)[C@@H]1[C@H](Cn1cncn1)[C@H]2C=O**

conformer	shape	relative energy (kJ/mol)
1	C1-C2-C3-O4 -65°; C5-C6-O7-H29 86°; C5-C6-C8-O9 -57°; C6-C8-O10-H30 1°; C11-C12-C13-N14 83°; hydrogen bond O10-H···O7 1.86 Å	0.0
2	C1-C2-C3-O4 -66°; C5-C6-O7-H29 172°; C5-C6-C8-O9 -150°; C6-C8-O10-H30 174°; C11-C12-C13-N14 -164°	0.0
3	C1-C2-C3-O4 -66°; C5-C6-O7-H29 -68°; C5-C6-C8-O9 20°; C6-C8-O10-H30 -2°; C11-C12-C13-N14 88°; hydrogen bond O10-H···N18 1.79 Å	1.4
4	C1-C2-C3-O4 -67°; C5-C6-O7-H29 -80°; C5-C6-C8-O9 -103°; C6-C8-O10-H30 177°; C11-C12-C13-N14 75°	3.6

**CC[C@]12OC[C@](O)(C(=O)O)[C@@H]1[C@@H](Cn1cncn1)[C@H]2C=O**

conformer	shape	relative energy (kJ/mol)
1	C1-C2-C3-O4 -68°; C5-C6-O7-H29 152°; C5-C6-C8-O9 -79°; C6-C8-O10-H30 6°; C11-C12-C13-N14 -69°; hydrogen bond O7-H···N18 1.98 Å; hydrogen bond O10-H···O7 1.92 Å	0.0
2	C1-C2-C3-O4 -68°; C5-C6-O7-H29 150°; C5-C6-C8-O9 -136°; C6-C8-O10-H30 175°; C11-C12-C13-N14 -72°; hydrogen bond O7-H···N18 2.00 Å	3.7
3	C1-C2-C3-O4 -68°; C5-C6-O7-H29 134°; C5-C6-C8-O9 -136°; C6-C8-O10-H30 174°; C11-C12-C13-N14 23°; hydrogen bond O7-H···N18 2.05 Å	11.8
4	C1-C2-C3-O4 169°; C5-C6-O7-H29 148°; C5-C6-C8-O9 13°; C6-C8-O10-H30 -175°; C11-C12-C13-N14 -73°; hydrogen bond O7-H···N18 2.00 Å	14.2

**CC[C@]12OC[C@@](O)(C(=O)O)[C@H]1[C@H](Cn1cncn1)[C@H]2C=O**

conformer	shape	relative energy (kJ/mol)
1	C1-C2-C3-O4 59°; C5-C6-O7-H29 135°; C5-C6-C8-O9 -131°; C6-C8-O10-H30 174°; C11-C12-C13-N14 71°; hydrogen bond O7-H···O9 2.00 Å	0.0
2	C1-C2-C3-O4 60°; C5-C6-O7-H29 172°; C5-C6-C8-O9 26°; C6-C8-O10-H30 -168°; C11-C12-C13-N14 60°	2.6
3	C1-C2-C3-O4 -63°; C5-C6-O7-H29 143°; C5-C6-C8-O9 -137°; C6-C8-O10-H30 179°; C11-C12-C13-N14 -44°; hydrogen bond O7-H···O9 2.06 Å	5.4
4	C1-C2-C3-O4 180°; C5-C6-O7-H29 -33°; C5-C6-C8-O9 62°; C6-C8-O10-H30 0°; C11-C12-C13-N14 -52°; hydrogen bond O10-H···O7 1.88 Å	6.3
5	C1-C2-C3-O4 -63°; C5-C6-O7-H29 140°; C5-C6-C8-O9 -137°; C6-C8-O10-H30 171°; C11-C12-C13-N14 81°; hydrogen bond O7-H···O9 2.03 Å	13.0

**CC[C@]12OC[C@@](O)(C(=O)O)[C@H]1[C@@H](Cn1cncn1)[C@@H]2C=O**

conformer	shape	relative energy (kJ/mol)
1	C1-C2-C3-O4 60°; C5-C6-O7-H29 157°; C5-C6-C8-O9 -154°; C6-C8-O10-H30 157°; C11-C12-C13-N14 -62°; hydrogen bond O7-H···O9 2.13 Å; hydrogen bond O10-H···N18 2.10 Å	0.0
2	C1-C2-C3-O4 58°; C5-C6-O7-H29 -176°; C5-C6-C8-O9 55°; C6-C8-O10-H30 178°; C11-C12-C13-N14 -61°; hydrogen bond O7-H···N18 2.19 Å	5.6
>>>

[Reply]
4	C1-C2-C3-O4 169°; C5-C6-O7-H29 148°; C5-C6-C8-O9 13°; C6-C8-O10-H30 -175°; C11-C12-C13-N14 -73°; hydrogen bond O7-H···N18 2.00 Å	14.2

**CC[C@]12OC[C@@](O)(C(=O)O)[C@H]1[C@H](Cn1cncn1)[C@H]2C=O**

conformer	shape	relative energy (kJ/mol)
1	C1-C2-C3-O4 59°; C5-C6-O7-H29 135°; C5-C6-C8-O9 -131°; C6-C8-O10-H30 174°; C11-C12-C13-N14 71°; hydrogen bond O7-H···O9 2.00 Å	0.0
2	C1-C2-C3-O4 60°; C5-C6-O7-H29 172°; C5-C6-C8-O9 26°; C6-C8-O10-H30 -168°; C11-C12-C13-N14 60°	2.6
3	C1-C2-C3-O4 -63°; C5-C6-O7-H29 143°; C5-C6-C8-O9 -137°; C6-C8-O10-H30 179°; C11-C12-C13-N14 -44°; hydrogen bond O7-H···O9 2.06 Å	5.4
4	C1-C2-C3-O4 180°; C5-C6-O7-H29 -33°; C5-C6-C8-O9 62°; C6-C8-O10-H30 0°; C11-C12-C13-N14 -52°; hydrogen bond O10-H···O7 1.88 Å	6.3
5	C1-C2-C3-O4 -63°; C5-C6-O7-H29 140°; C5-C6-C8-O9 -137°; C6-C8-O10-H30 171°; C11-C12-C13-N14 81°; hydrogen bond O7-H···O9 2.03 Å	13.0

**CC[C@]12OC[C@@](O)(C(=O)O)[C@H]1[C@@H](Cn1cncn1)[C@@H]2C=O**

conformer	shape	relative energy (kJ/mol)
1	C1-C2-C3-O4 60°; C5-C6-O7-H29 157°; C5-C6-C8-O9 -154°; C6-C8-O10-H30 157°; C11-C12-C13-N14 -62°; hydrogen bond O7-H···O9 2.13 Å; hydrogen bond O10-H···N18 2.10 Å	0.0
2	C1-C2-C3-O4 58°; C5-C6-O7-H29 -176°; C5-C6-C8-O9 55°; C6-C8-O10-H30 178°; C11-C12-C13-N14 -61°; hydrogen bond O7-H···N18 2.19 Å	5.6